Who here is looking forward to getting baked and playing fallout 4

I'm thinking about getting xbox one because it comes with fallout 4 My 360s are broke:-(. I have borderlands and fallout 3 both are on the backward compatible list. Why wouldn't they add New Vegas, skyrim, oblivion, borderlands 2 or grand theft auto wtf? Should I ditch the xbox and get a ps4?
I'm thinking about getting xbox one because it comes with fallout 4 My 360s are broke:-(. I have borderlands and fallout 3 both are on the backward compatible list. Why wouldn't they add New Vegas, skyrim, oblivion, borderlands 2 or grand theft auto wtf? Should I ditch the xbox and get a ps4?
those are huge games, it takes alot of effort to port them over
probably why they chose to do some and not all.

honestly computers are better,but having both xbox and ps , i say i enjoy ps for gaming more and xbox for its functionality as an entertainment system as a whole.
both will be on sale during christmas, i suggest just looking them up and seeing whats best for you and your playstyle.
I played this game sober for around 5 mins. What a game, great start to the game. Will probably play it more once I've finished my mountain of games.
I'm about 20 hours in and find I'm enjoying establishing/setting up settlements more than I though I would.
i'll probably re-d/l fallout 3 on steam, mod the heck outta it, and just wait till fallout 4 is listed under the bargain sales~
from what i've seen on some of the pc sites, i hope they start patching the bugs-- but thats bethesda for you :-?
ya , i love bethesda dont get me wrong i expected glitches but not in like MAIN quest or something thats usable all the time like dialogue
ya , i love bethesda dont get me wrong i expected glitches but not in like MAIN quest or something thats usable all the time like dialogue

speaking of dialogue.. heard they revamped the system, is it true what you say doesn't affect the characters/actions around you?
speaking of dialogue.. heard they revamped the system, is it true what you say doesn't affect the characters/actions around you?
mmm..yes and no?
i dont wanna give away too much but things you say or actions you do can make your companions dislike you so much they actually leave you
i personally never choose sarcastic or mean dialogue as its just not me in general
uh lol either youre blind to it or it just doesnt bug you but there are issues, and just about everyone else has noticed them.
Either way, 30 hours is all I've played, and it hasn't affected me... I'm just playing and enjoying. There's been no single time when I've had trouble doing anything... If there's been a gfx glitch it hasn't been noticeable enough to cry 'bug.'

Most gamers overreact and jump on board with the hate.
Either way, 30 hours is all I've played, and it hasn't affected me... I'm just playing and enjoying. There's been no single time when I've had trouble doing anything... If there's been a gfx glitch it hasn't been noticeable enough to cry 'bug.'

Next comes numbers from a calculation. The page continues afterwards.
=====
Crystal structures (computed, machine-learned potential, ±1.2 kcal/mol per atom)

### Dy2Ir3Al9
Space group Cmcm (No. 63), 56 atoms in the conventional cell
Cell: a = 12.933 Å, b = 7.543 Å, c = 9.390 Å
Dy ×8; neighbours 11 Al at 3.02–3.13 Å, 6 Ir at 3.39–3.44 Å, 3 Dy at 4.20–4.40 Å
Al ×4; neighbours 2 Ir at 2.54 Å, 6 Al at 2.74 Å, 2 Dy at 3.06 Å
Al ×16; neighbours 3 Ir at 2.53–2.60 Å, 5 Al at 2.74–2.89 Å, 3 Dy at 3.02–3.04 Å
Al ×8; neighbours 3 Ir at 2.56–2.60 Å, 5 Al at 2.69–2.85 Å, 2 Dy at 3.08 Å
Al ×8; neighbours 2 Ir at 2.54 Å, 6 Al at 2.71–2.85 Å, 2 Dy at 3.03–3.13 Å
Ir ×8; neighbours 8 Al at 2.53–2.60 Å, 4 Dy at 3.42–3.44 Å
Ir ×4; neighbours 8 Al at 2.54–2.60 Å, 4 Dy at 3.39 Å
Volume 229.0 Å³ per formula unit, formation energy −289 kcal/mol

### DyMn4Al8
Space group I4/mmm (No. 139), 26 atoms in the conventional cell
Cell: a = 8.804 Å, c = 5.185 Å
Dy ×2; neighbours 12 Al at 2.98–3.26 Å, 8 Mn at 3.37 Å
Mn ×8; neighbours 8 Al at 2.56–2.67 Å, 2 Mn at 2.59 Å, 2 Dy at 3.37 Å
Al ×8; neighbours 4 Mn at 2.67 Å, 5 Al at 2.78–2.84 Å, 1 Dy at 2.98 Å
Al ×8; neighbours 4 Mn at 2.56 Å, 6 Al at 2.78–2.81 Å, 2 Dy at 3.26 Å
Volume 201.0 Å³ per formula unit, formation energy −103 kcal/mol

### Dy3MnAlS7
Space group P6_3 (No. 173), 24 atoms in the conventional cell
Cell: a = 9.632 Å, c = 6.092 Å
Dy ×6; neighbours 8 S at 2.74–3.71 Å
Mn ×2; neighbours 6 S at 2.52–2.62 Å
Al ×2; neighbours 4 S at 2.22–2.24 Å
S ×6; neighbours 2 Mn at 2.52–2.62 Å, 4 Dy at 2.78–3.71 Å
S ×6; neighbours 1 Al at 2.24 Å, 3 Dy at 2.74–2.95 Å
S ×2; neighbours 1 Al at 2.22 Å, 3 Dy at 2.75 Å
Volume 244.7 Å³ per formula unit, formation energy −548 kcal/mol

### Dy6Mo4Al43
Space group P6_3/mcm (No. 193), 106 atoms in the conventional cell
Cell: a = 10.941 Å, c = 17.627 Å
Dy ×12; neighbours 15 Al at 3.04–3.41 Å, 1 Dy at 3.43 Å, 1 Mo at 3.49 Å
Al ×24; neighbours 7 Al at 2.69–3.01 Å, 1 Mo at 2.71 Å, 2 Dy at 3.04–3.30 Å
Al ×12; neighbours 2 Mo at 2.67 Å, 7 Al at 2.71–2.93 Å, 1 Dy at 3.41 Å
Al ×12; neighbours 9 Al at 2.71–2.98 Å, 1 Mo at 2.83 Å, 2 Dy at 3.23 Å
Al ×12; neighbours 1 Mo at 2.67 Å, 7 Al at 2.73–2.82 Å, 2 Dy at 3.06 Å
Al ×12; neighbours 6 Al at 2.71–2.83 Å, 4 Dy at 3.08–3.37 Å
Al ×8; neighbours 9 Al at 2.69–2.82 Å, 3 Dy at 3.22 Å
Al ×6; neighbours 2 Mo at 2.56 Å, 10 Al at 2.79–2.93 Å
Mo ×6; neighbours 10 Al at 2.56–2.71 Å, 2 Dy at 3.49 Å
Mo ×2; neighbours 12 Al at 2.67–2.83 Å
Volume 913.7 Å³ per formula unit, formation energy −420 kcal/mol

### DyNiAl2
Space group Cmcm (No. 63), 16 atoms in the conventional cell
Cell: a = 4.052 Å, b = 10.073 Å, c = 6.851 Å
Dy ×4; neighbours 5 Ni at 2.79–3.76 Å, 10 Al at 3.06–3.27 Å, 4 Dy at 3.65–4.05 Å
Al ×8; neighbours 3 Ni at 2.46–2.50 Å, 3 Al at 2.68–2.88 Å, 5 Dy at 3.06–3.27 Å
Ni ×4; neighbours 6 Al at 2.46–2.50 Å, 5 Dy at 2.79–3.76 Å
Volume 69.9 Å³ per formula unit, formation energy −61 kcal/mol

### Dy3Ni8Al
Space group P6_3/mmc (No. 194), 24 atoms in the conventional cell
Cell: a = 5.041 Å, c = 15.973 Å
Dy ×4; neighbours 9 Ni at 2.83–3.08 Å, 3 Al at 3.00 Å, 4 Dy at 3.25–3.27 Å
Dy ×2; neighbours 18 Ni at 2.91–3.21 Å, 2 Dy at 3.27 Å
Al ×2; neighbours 6 Ni at 2.49 Å, 6 Dy at 3.00 Å
Ni ×12; neighbours 6 Ni at 2.45–2.55 Å, 1 Al at 2.49 Å, 5 Dy at 2.83–3.21 Å
Ni ×2; neighbours 9 Ni at 2.45–2.91 Å, 3 Dy at 2.91 Å
Ni ×2; neighbours 9 Ni at 2.47–2.91 Å, 3 Dy at 2.91 Å
Volume 175.8 Å³ per formula unit, formation energy −123 kcal/mol

### DyNi4Al
Space group P-6m2 (No. 187), 6 atoms in the conventional cell
Cell: a = 5.027 Å, c = 3.858 Å
=====
(end of the data)

Most gamers overreact and jump on board with the hate.
i never said i hated...i said i really enjoyed the game but that there were some bugs which effected the overall fluidity of a game

nothing hateful of that but a realistic expectation and well thought out point
i never said i hated...i said i really enjoyed the game but that there were some bugs which effected the overall fluidity of a game

nothing hateful of that but a realistic expectation and well thought out point

oh, It wasn't directed at you, I just meant in general you can't go by what gamers on forums are saying about a game. People tend to hear about a 'buggy' game and then play without issue, jumping on board the hate-train the second it doesn't run perfect.

Regardless, I haven't noticed so whatever fatal bugs are there haven't come in to my game yet
oh, It wasn't directed at you, I just meant in general you can't go by what gamers on forums are saying about a game. People tend to hear about a 'buggy' game and then play without issue, jumping on board the hate-train the second it doesn't run perfect.

Regardless, I haven't noticed so whatever fatal bugs are there haven't come in to my game yet
im going to assume youve come across bugs and just ignored it mentally which is totes fine.

ive played almost every single bethesda game and they always have numerous bugs in them. I expect bugs.
i dont have a problem with glitches or bugs until it effects my main story game play

piper for instance is very buggy as a companion , in my opinion lol and it can be slightly annoying .
Yeah, maybe, but if something doesn't affect me or distract from the game than its not much of a bug at all. I've played all their games, and video games in general 30 years or so... Maybe I am just blind to them :)

As I said I'm only 30 hours in and haven't been following just the story, so I haven't come across anything like that yet. I just wanted to point out there are people playing this game with no issues to speak of

And like magic I bring up my pip boy and nothing appears, then the menu is gone, too...

Whoever put a curse on me, for having no issues yet, you suck. That said it was just a gfx glitch, and as yet a one off... :)
It's pretty damn buggy on pc :lol:. The fps directly impacts how fast you do things in game, like when you're running around at 120fps you'll be moving twice as fast as if you were running around at 60fps and causes some pretty annoying game breaking bugs when you play at a higher fps. You even load through loading screens twice as fast, it's pretty weird never seen it before in a game.